# Material
~~~
## Crystal structures (computed, machine-learned potential, ±0.03 eV/atom)

### Li3CrF6
Space group C2/c (No. 15), 120 atoms in the conventional cell
Cell: a = 14.187 Å, b = 8.538 Å, c = 9.908 Å, β = 95.43 °
Li ×8; neighbours 5 F at 1.87–2.32 Å
Li ×8; neighbours 5 F at 1.83–2.16 Å
Li ×8; neighbours 6 F at 1.87–2.34 Å
Li ×8; neighbours 4 F at 1.82–1.86 Å
Li ×4; neighbours 6 F at 1.96–2.07 Å
Cr ×8; neighbours 6 F at 1.89–1.92 Å
Cr ×4; neighbours 6 F at 1.89–1.91 Å
F ×8; neighbours 2 Li at 1.83–1.88 Å, 1 Cr at 1.89 Å
F ×8; neighbours 3 Li at 1.82–2.20 Å, 1 Cr at 1.92 Å
F ×8; neighbours 1 Cr at 1.91 Å, 3 Li at 1.96–2.16 Å
F ×8; neighbours 3 Li at 1.85–2.03 Å, 1 Cr at 1.91 Å
F ×8; neighbours 1 Cr at 1.91 Å, 3 Li at 1.92–2.34 Å
F ×8; neighbours 2 Li at 1.85 Å, 1 Cr at 1.91 Å
F ×8; neighbours 2 Li at 1.87–2.07 Å, 1 Cr at 1.89 Å
F ×8; neighbours 3 Li at 1.87–2.32 Å, 1 Cr at 1.90 Å
F ×8; neighbours 1 Cr at 1.90 Å, 2 Li at 1.90–1.96 Å
Volume 99.6 Å³ per formula unit, formation energy -3.146 eV/atom

### KBS4Cl4O12
Space group Cc (No. 9), 88 atoms in the conventional cell
Cell: a = 7.998 Å, b = 19.936 Å, c = 10.227 Å, β = 110.28 °
K ×4; neighbours 6 O at 2.65–2.76 Å, 2 Cl at 3.64–3.86 Å
B ×4; neighbours 4 O at 1.46 Å
S ×4; neighbours 3 O at 1.42–1.54 Å, 1 Cl at 1.99 Å
S ×4; neighbours 3 O at 1.42–1.53 Å, 1 Cl at 1.99 Å
S ×4; neighbours 3 O at 1.42–1.53 Å, 1 Cl at 2.01 Å
S ×4; neighbours 3 O at 1.42–1.53 Å, 1 Cl at 1.99 Å
Cl ×4; neighbours 1 S at 2.01 Å, 1 K at 3.64 Å
Cl ×4; neighbours 1 S at 1.99 Å, 1 K at 3.86 Å
Cl ×4; neighbours 1 S at 1.99 Å
Cl ×4; neighbours 1 S at 1.99 Å
O ×4; neighbours 1 S at 1.42 Å, 1 K at 2.65 Å
O ×4; neighbours 1 B at 1.47 Å, 1 S at 1.53 Å
O ×4; neighbours 1 S at 1.42 Å, 1 K at 2.76 Å
O ×4; neighbours 1 B at 1.47 Å, 1 S at 1.53 Å
O ×4; neighbours 1 S at 1.42 Å, 1 K at 2.66 Å
O ×4; neighbours 1 B at 1.46 Å, 1 S at 1.54 Å
O ×4; neighbours 1 S at 1.42 Å, 1 K at 2.70 Å
O ×4; neighbours 1 S at 1.42 Å
O ×4; neighbours 1 B at 1.47 Å, 1 S at 1.53 Å
O ×4; neighbours 1 S at 1.42 Å, 1 K at 2.67 Å
O ×4; neighbours 1 S at 1.42 Å
O ×4; neighbours 1 S at 1.42 Å, 1 K at 2.73 Å
Volume 382.4 Å³ per formula unit, formation energy -1.428 eV/atom

### NaGaSnP2SO12
Space group Cc (No. 9), 72 atoms in the conventional cell
Cell: a = 14.725 Å, b = 8.496 Å, c = 8.856 Å, β = 124.59 °
Na ×4; neighbours 6 O at 2.34–2.61 Å
Ga ×4; neighbours 6 O at 1.86–2.11 Å
Sn ×4; neighbours 6 O at 1.97–2.05 Å
P ×4; neighbours 4 O at 1.51–1.54 Å
P ×4; neighbours 4 O at 1.51–1.54 Å
S ×4; neighbours 4 O at 1.44–1.48 Å
O ×4; neighbours 1 P at 1.53 Å, 1 Sn at 1.97 Å
O ×4; neighbours 1 S at 1.48 Å, 1 Sn at 2.02 Å
O ×4; neighbours 1 P at 1.53 Å, 1 Sn at 1.97 Å
O ×4; neighbours 1 P at 1.51 Å, 1 Ga at 1.86 Å
O ×4; neighbours 1 P at 1.51 Å, 1 Ga at 1.90 Å
O ×4; neighbours 1 S at 1.44 Å, 1 Ga at 2.11 Å
O ×4; neighbours 1 P at 1.54 Å, 1 Sn at 2.01 Å, 1 Na at 2.42 Å
O ×4; neighbours 1 P at 1.54 Å, 1 Sn at 2.01 Å, 1 Na at 2.39 Å
O ×4; neighbours 1 S at 1.48 Å, 1 Sn at 2.05 Å, 1 Na at 2.61 Å
O ×4; neighbours 1 P at 1.52 Å, 1 Ga at 1.90 Å, 1 Na at 2.34 Å
O ×4; neighbours 1 S at 1.45 Å, 1 Ga at 2.11 Å, 1 Na at 2.48 Å
O ×4; neighbours 1 P at 1.52 Å, 1 Ga at 1.93 Å, 1 Na at 2.34 Å
Volume 228.0 Å³ per formula unit, formation energy -2.206 eV/atom


## Crystal structures (±0.05 eV/atom)

### PrAlGe
Space group I4_1md (No. 109), 12 atoms in the conventional cell
Cell: a = 4.246 Å, c = 14.638 Å
Pr ×4 at 0.0000 0.0000 0.1664
Al ×4 at 0.5000 0.5000 0.0829
Ge ×4 at 0.5000 0.0000 0.4991
~~~

# Request
Which lines before this have "conventional" in them? List them unchanged.

# Reply
Space group C2/c (No. 15), 120 atoms in the conventional cell
Space group Cc (No. 9), 88 atoms in the conventional cell
Space group Cc (No. 9), 72 atoms in the conventional cell
Space group I4_1md (No. 109), 12 atoms in the conventional cell